
18 Norton Rd.
East Brunswick, NJ 08816

Mid-Jersey Chinese School provides Mandarin and Cantonese Chinese language education to central New Jersey. Offering classes for children of preschool to high school ages and adults.


Week 23, 2015

Calvin Liu

March 14, 2015

Dear MJCS Families: 

The piece is interrupted here by a table of results:
+++
## Crystal structures (calculated, ±0.05 eV/atom)

### Mo2TeSeS2
Space group P3m1 (No. 156), 12 atoms in the conventional cell
Cell: a = 3.265 Å, c = 34.316 Å
Te ×1 at 0.3333 0.6667 0.7121; neighbours 3 Mo at 2.67 Å, 6 Te at 3.27 Å
Te ×1 at 0.3333 0.6667 0.6015; neighbours 3 Mo at 2.68 Å, 6 Te at 3.27 Å
Mo ×1 at 0.3333 0.6667 0.1000; neighbours 6 S at 2.43 Å
Mo ×1 at 0.3333 0.6667 0.4640; neighbours 6 S at 2.43 Å
Mo ×1 at 0.6667 0.3333 0.2821; neighbours 6 Se at 2.52 Å
Mo ×1 at 0.6667 0.3333 0.6569; neighbours 6 Te at 2.67 Å, 6 Mo at 3.27 Å
Se ×1 at 0.3333 0.6667 0.3307; neighbours 3 Mo at 2.52 Å
Se ×1 at 0.3333 0.6667 0.2335; neighbours 3 Mo at 2.52 Å
S ×1 at 0.6667 0.3333 0.0555; neighbours 3 Mo at 2.43 Å
S ×1 at 0.6667 0.3333 0.4195; neighbours 3 Mo at 2.43 Å
S ×1 at 0.6667 0.3333 0.1445; neighbours 3 Mo at 2.43 Å
S ×1 at 0.6667 0.3333 0.5085; neighbours 3 Mo at 2.43 Å
Volume 158.4 Å³ per formula unit, formation energy -0.679 eV/atom

---

### CaPr2Mn3O9
Space group P1 (No. 1), 15 atoms in the conventional cell
Cell: a = 5.348 Å, b = 5.827 Å, c = 7.056 Å, α = 69.82 °, β = 84.06 °, γ = 65.92 °
Ca ×1 at 0.2253 0.7280 0.7338; neighbours 8 O at 2.35–2.76 Å
Pr ×1 at 0.9335 0.2785 0.0027; neighbours 8 O at 2.29–3.19 Å
Pr ×1 at 0.3390 0.4959 0.2671; neighbours 8 O at 2.30–3.07 Å
Mn ×1 at 0.5709 0.0047 0.8921; neighbours 4 O at 1.84–1.94 Å
Mn ×1 at 0.6701 0.8406 0.4871; neighbours 5 O at 1.89–2.07 Å, 1 Mn at 2.78 Å
Mn ×1 at 0.9031 0.3197 0.4818; neighbours 6 O at 1.88–1.96 Å, 1 Mn at 2.78 Å
O ×1 at 0.2948 0.8871 0.0130; neighbours 1 Mn at 1.88 Å, 2 Pr at 2.29 Å, 1 Ca at 2.56 Å
O ×1 at 0.5505 0.5724 0.4972; neighbours 2 Mn at 1.88 Å, 1 Pr at 2.32 Å, 1 Ca at 2.41 Å
O ×1 at 0.7100 0.7199 0.7989; neighbours 2 Mn at 1.84–2.07 Å, 1 Pr at 2.33 Å, 2 Ca at 2.66–2.76 Å
O ×1 at 0.8991 0.5342 0.2065; neighbours 1 Mn at 1.91 Å, 3 Pr at 2.34–3.07 Å
O ×1 at 0.0273 0.5517 0.5403; neighbours 2 Mn at 1.90–1.93 Å, 2 Pr at 2.43–3.19 Å, 1 Ca at 2.49 Å
O ×1 at 0.4159 0.3082 0.9843; neighbours 1 Mn at 1.93 Å, 1 Ca at 2.35 Å, 3 Pr at 2.51–2.72 Å
O ×1 at 0.2912 0.0884 0.4836; neighbours 2 Mn at 1.95 Å, 1 Ca at 2.36 Å, 1 Pr at 2.44 Å
O ×1 at 0.7882 0.1234 0.3599; neighbours 2 Mn at 1.91–1.95 Å, 2 Pr at 2.45–2.52 Å
O ×1 at 0.8561 0.1155 0.7536; neighbours 2 Mn at 1.93 Å, 1 Ca at 2.35 Å, 1 Pr at 2.41 Å
Volume 188.3 Å³ per formula unit, formation energy -2.706 eV/atom

---

### CeAsS
Space group Pnma (No. 62), 12 atoms in the conventional cell
Cell: a = 17.344 Å, b = 3.909 Å, c = 3.983 Å
Ce ×4 at 0.6458 0.7500 0.2710; neighbours 5 S at 2.87–2.92 Å, 4 As at 3.14–3.25 Å
As ×4 at 0.9980 0.2500 0.2941; neighbours 2 As at 2.55 Å, 4 Ce at 3.14–3.25 Å
S ×4 at 0.8143 0.7500 0.2684; neighbours 5 Ce at 2.87–2.92 Å
Volume 67.5 Å³ per formula unit, formation energy -1.871 eV/atom

---

### CeAl2Ge2
Space group P-3m1 (No. 164), 5 atoms in the conventional cell
Cell: a = 4.254 Å, c = 6.915 Å
Ce ×1 at 0.0000 0.0000 0.0000; neighbours 6 Ge at 3.07 Å, 6 Al at 3.50 Å, 6 Ce at 4.25 Å
Al ×2 at 0.6667 0.3333 0.3600; neighbours 4 Ge at 2.54–2.58 Å, 3 Ce at 3.50 Å
Ge ×2 at 0.6667 0.3333 0.7325; neighbours 4 Al at 2.54–2.58 Å, 3 Ce at 3.07 Å
Volume 108.4 Å³ per formula unit, formation energy -0.525 eV/atom
Same arrangement of atoms: EuZn2Sb2, PrAl2Si2, TbAl2Si2

---

### Na4Fe10O15
Space group P-1 (No. 2), 29 atoms in the conventional cell
Cell: a = 5.242 Å, b = 7.948 Å, c = 8.409 Å, α = 70.01 °, β = 89.97 °, γ = 71.10 °
Na ×2 at 0.8123 0.3835 0.5040; neighbours 6 O at 2.33–2.46 Å
+++

NO Culture Classes this Saturday except for the art class.  The art class will be a make-up for May 2nd.

A College Funding Seminar will be conducted in room 406 at 10am by TransAmerica.

In-School Yo-Yo Contest at 11:30am.

Good luck to the students entering the ANJCS Chinese Chess Contest at the Princeton Chinese School on Sunday starting at 10am.

Those interested in tutoring, Ms. Joy and youth volunteers are available.  Advance notice would be appreciated.

We are on World Journal!

Remember : Please turn your attention to our website, events link for upcoming events.

Upcoming MJCS activities

  • 03/21 – Culture Teacher Conference (12:30-1:00)
  • 03/28 – MJCS Board Meeting
  • 04/04 – NO School
  • 04/11 – NO School.

Other Outside Events (see bulletin board in Cafetorium for details):

  • 03/15 – ANJCS Chinese Chess Contest – Princeton Chinese School
  • 03/21 – ANJCS Karaoke Contest (MJCS)
  • 03/28 – ANJCS Yo-Yo Contest (Edison Chinese School)

PTO News:

  1. Don't miss the opportunity to prepare for your child's college education.  Seminar by Transamerica Financial Advisors, Inc. on "COLLEGE FUNDING STRATEGIES".   Their mission is to help families overcome the funding challengers facing the college education of their children. Topics will include: Strategies to qualify for the most financial aid,  tax advantaged saving strategies for college, maximizing the available tax credits.  

    March 14, 2015   10:00 am - 11:30 am
    Seminar room 406 ( entrance by Snapple machine in cafetorium)
    Refreshments will be served

    Attendees will receive one credit towards the refund of their PTO deposit.   Please sign up for seminar on the Sign Up Genius email.
  2. VENDORS this week:
    Asian Wok
    Bohai Dumpling
    Happy Family
    Hsui Ling Taiwanese Kitchen

# Relaxed crystal structures (calculated, from a machine-learned potential, ±0.7 kcal/mol per atom)

Ca3SiO5
Space group P6_3mc (No. 186), 18 atoms in the conventional cell
Cell: a = 7.176 Å, c = 5.463 Å
Ca ×6 at 0.8489 0.6977 0.2689; neighbours 6 O at 2.30–2.49 Å
Si ×2 at 0.6667 0.3333 0.7342; neighbours 4 O at 1.63–1.65 Å
O ×6 at 0.7904 0.5809 0.8331; neighbours 1 Si at 1.63 Å, 3 Ca at 2.35–2.49 Å
O ×2 at 0.0000 0.0000 0.0271; neighbours 6 Ca at 2.30–2.35 Å
O ×2 at 0.6667 0.3333 0.4314; neighbours 1 Si at 1.65 Å, 3 Ca at 2.43 Å
Volume 121.8 Å³ per formula unit, formation energy -701 kcal/mol

CaSiO5
Space group P-1 (No. 2), 14 atoms in the conventional cell
Cell: a = 5.800 Å, b = 6.100 Å, c = 6.111 Å, α = 63.33 °, β = 83.58 °, γ = 82.82 °
Ca ×2 at 0.3640 0.2468 0.7464; neighbours 7 O at 2.25–2.85 Å
Si ×2 at 0.1763 0.9210 0.4171; neighbours 4 O at 1.59–1.70 Å, 1 Si at 2.46 Å
O ×2 at 0.0955 0.5865 0.1497; neighbours 1 O at 1.20 Å, 1 Ca at 2.84 Å
O ×2 at 0.3079 0.0634 0.1572; neighbours 1 Si at 1.59 Å, 2 Ca at 2.25–2.43 Å
O ×2 at 0.7095 0.3893 0.9431; neighbours 1 O at 1.20 Å, 1 Ca at 2.85 Å
O ×2 at 0.3138 0.6595 0.5546; neighbours 1 Si at 1.59 Å, 2 Ca at 2.25–2.40 Å
O ×2 at 0.1157 0.0819 0.5862; neighbours 2 Si at 1.70 Å, 1 Ca at 2.37 Å
Volume 95.7 Å³ per formula unit, formation energy -372 kcal/mol

Ca9Si6O32
Space group P1 (No. 1), 47 atoms in the conventional cell
Cell: a = 7.225 Å, b = 9.775 Å, c = 10.326 Å, α = 69.89 °, β = 71.55 °, γ = 81.99 °
Ca ×1 at 0.3351 0.6231 0.0674; neighbours 7 O at 2.27–3.06 Å
Ca ×1 at 0.6840 0.3355 0.9417; neighbours 6 O at 2.10–2.62 Å
Ca ×1 at 0.3819 0.6480 0.3980; neighbours 7 O at 2.26–2.99 Å
Ca ×1 at 0.6316 0.3441 0.5997; neighbours 7 O at 2.13–2.80 Å
Ca ×1 at 0.8356 0.6479 0.0361; neighbours 8 O at 2.29–2.87 Å
Ca ×1 at 0.1705 0.3737 0.9479; neighbours 7 O at 2.27–2.79 Å
Ca ×1 at 0.8996 0.6693 0.3968; neighbours 8 O at 2.23–2.93 Å
Ca ×1 at 0.1076 0.3311 0.6113; neighbours 7 O at 2.11–2.75 Å
Ca ×1 at 0.2569 0.9423 0.0693; neighbours 8 O at 2.25–2.95 Å
Si ×1 at 0.1910 0.8448 0.7712; neighbours 4 O at 1.59–1.74 Å
Si ×1 at 0.8328 0.1636 0.2306; neighbours 4 O at 1.57–1.74 Å
Si ×1 at 0.5331 0.6460 0.7009; neighbours 4 O at 1.61–1.65 Å
Si ×1 at 0.4822 0.3484 0.2899; neighbours 4 O at 1.60–1.65 Å
Si ×1 at 0.9550 0.6396 0.7140; neighbours 4 O at 1.60–1.66 Å
Si ×1 at 0.0470 0.3668 0.2893; neighbours 4 O at 1.59–1.64 Å
O ×1 at 0.1579 0.8121 0.9384; neighbours 1 Si at 1.59 Å, 3 Ca at 2.36–2.73 Å
O ×1 at 0.9190 0.2092 0.0626; neighbours 1 Si at 1.57 Å, 2 Ca at 2.33–2.38 Å
O ×1 at 0.6810 0.7212 0.2332; neighbours 1 O at 1.48 Å, 3 Ca at 2.29–2.55 Å
O ×1 at 0.3175 0.2812 0.7632; neighbours 1 O at 1.46 Å, 3 Ca at 2.28–2.40 Å
O ×1 at 0.5620 0.5941 0.5639; neighbours 1 Si at 1.61 Å, 3 Ca at 2.35–2.54 Å
O ×1 at 0.4456 0.3954 0.4304; neighbours 1 Si at 1.60 Å, 3 Ca at 2.37–2.57 Å
O ×1 at 0.4383 0.5343 0.8598; neighbours 1 Si at 1.62 Å, 3 Ca at 2.41–2.55 Å
O ×1 at 0.5857 0.4661 0.1384; neighbours 1 Si at 1.61 Å, 3 Ca at 2.34–2.62 Å
O ×1 at 0.4019 0.8008 0.6822; neighbours 2 Si at 1.60–1.65 Å
O ×1 at 0.6029 0.1908 0.2960; neighbours 2 Si at 1.60–1.65 Å
O ×1 at 0.0245 0.7832 0.7360; neighbours 2 Si at 1.60–1.66 Å, 1 Ca at 2.87 Å
O ×1 at 0.9472 0.2163 0.3137; neighbours 2 Si at 1.60–1.64 Å
O ×1 at 0.7457 0.6972 0.6858; neighbours 2 Si at 1.62 Å, 1 Ca at 2.93 Å
O ×1 at 0.2719 0.3151 0.2830; neighbours 2 Si at 1.62 Å, 1 Ca at 3.06 Å
O ×1 at 0.1653 0.0335 0.7091; neighbours 1 O at 1.33 Å, 1 Si at 1.74 Å, 1 Ca at 2.75 Å

Best Regards

MJCS Administration and PTO



2015   3月14日


中文課照常上課.   文化課停課, 但美術課因為預補五月二日的課, 所以這個星期照常上課.

由Transamerica 所提供的如何為你的孩子準備大學費用的講座在教室406房舉行, 時間為早上十點.

普林斯頓中文學校舉行的ANJCS中國象棋比賽在3月15日早上十點舉行, 祝參加比賽的同學們好運, 取得好成績.

如果你需要補習輔導服務 , Ms.Joy和青年義工可以幫忙你, 但最好要預約.


溫馨小提示,  如果需要學校的最新動態, 日歷表, 表格或者是聯絡方法,  請到䋞站


  • 03/21 – 文化課教務會議(12:30-1:00)
  • 03/28 – 學校董事會會議
  • 04/04 - 停課
  • 04/11 - 停課

其他校外活動 (詳見禮堂教務處公布欄):

  • 03/15 – ANJCS中國象棋比賽-普林斯頓中文學校
  • 03/21 - 卡拉OK比賽 (MJCS)
  • 03/28 – ANJCS 扯鈴比賽 (愛迪生中文學校)


不要錯過賺回你的家長會會費的機會. 請大家留意家長會寄出的Sigh Up Genius的電子郵件.

  1. 如何儲備大學學費方針: 請別錯過了這次本校提供的如何為你的孩子準備大學費用的講座. 這次講座由TransAmerica Financial Advisor 提供, 目的是幫你了解如何面對和準備好你的孩子未來的大學費用

    1) 如何能夠符合申請獎助學金的資格   
    2) 讀大學在稅務方法的節約   
    3) 最大限度的獲得的稅務優惠 日期: 2015年 3月14 日星期六

    時間: 上午10點-11點半
    地點: 本校禮堂 此次活動由中部中文學校家長會協辦主持,并會提供精美糕點和飲料
  2. 希望各位家長繼續支持家長會的Hmart 和Shoprite 禮物劵義買. 銷售總額的5%將捐贈給家長會,謝謝大家支持!
  3. 本周的美食攤位有㴾海村, 開心小食 日式便當,秀玲台式便當,    歡迎大家購買享用。


